**Data**
=====
Conformers (calculated, isolated molecules, atoms numbered as in the SMILES, hydrogens last, from a machine-learned potential, ±0.1 kcal/mol)

NC(=O)[C@@]12CCCCN(C(F)F)[C@@H]1CCC[C@@H]2NO:

conformer: shape | energy above the lowest (kcal/mol)
1: H20-N1-C2-O3 -5°; N1-C2-C4-C5 -154°; C8-N9-C10-F11 -157°; C16-C17-N18-O19 78°; C17-N18-O19-H40 -126°; C2 on C4 equatorial; C5 on C4 axial; N9 on C13 equatorial; N18 on C17 equatorial; hydrogen bond N18-H···O3 2.12 Å | 0.00
2: H20-N1-C2-O3 -9°; N1-C2-C4-C5 57°; C8-N9-C10-F11 -59°; C16-C17-N18-O19 -40°; C17-N18-O19-H40 -130°; C2 on C4 equatorial; C5 on C4 axial; N9 on C13 equatorial; N18 on C17 equatorial | 3.29
3: H20-N1-C2-O3 161°; N1-C2-C4-C5 -60°; C8-N9-C10-F11 -56°; C16-C17-N18-O19 71°; C17-N18-O19-H40 61°; C2 on C4 equatorial; C5 on C4 axial; N9 on C13 equatorial; N18 on C17 equatorial; hydrogen bond N1-H···N9 2.10 Å; hydrogen bond N18-H···O3 2.15 Å | 3.49
4: H20-N1-C2-O3 -11°; N1-C2-C4-C5 42°; C8-N9-C10-F11 -66°; C16-C17-N18-O19 72°; C17-N18-O19-H40 119°; C2 on C4 equatorial; C5 on C4 axial; N9 on C13 equatorial; N18 on C17 equatorial | 4.45
5: H20-N1-C2-O3 -7°; N1-C2-C4-C5 65°; C8-N9-C10-F11 -57°; C16-C17-N18-O19 61°; C17-N18-O19-H40 124° | 5.42

NC(=O)[C@@]12CCCCN(C(F)F)[C@@H]1CCC[C@H]2NO:

1: H20-N1-C2-O3 -8°; N1-C2-C4-C5 42°; C8-N9-C10-F11 -65°; C16-C17-N18-O19 -64°; C17-N18-O19-H40 -125° | 0.00
2: H20-N1-C2-O3 -7°; N1-C2-C4-C5 65°; C8-N9-C10-F11 61°; C16-C17-N18-O19 -139°; C17-N18-O19-H40 -120° | 1.81
3: H20-N1-C2-O3 -168°; N1-C2-C4-C5 72°; C8-N9-C10-F11 -56°; C16-C17-N18-O19 -63°; C17-N18-O19-H40 122° | 2.11
4: H20-N1-C2-O3 -155°; N1-C2-C4-C5 62°; C8-N9-C10-F11 -69°; C16-C17-N18-O19 -135°; C17-N18-O19-H40 -126° | 2.97

NC(=O)[C@@]12CCCCN(C(F)F)[C@H]1CCC[C@@H]2NO:

1: H20-N1-C2-O3 -161°; N1-C2-C4-C5 -101°; C8-N9-C10-F11 58°; C16-C17-N18-O19 67°; C17-N18-O19-H40 -125°; C2 on C4 axial; C5 on C4 equatorial; N9 on C13 equatorial; N18 on C17 axial; hydrogen bond N1-H···N9 2.06 Å | 0.00
2: H20-N1-C2-O3 9°; N1-C2-C4-C5 57°; C8-N9-C10-F11 -65°; C16-C17-N18-O19 61°; C17-N18-O19-H40 126°; C2 on C4 axial; C5 on C4 equatorial; N9 on C13 equatorial; N18 on C17 axial | 2.12
3: H20-N1-C2-O3 -11°; N1-C2-C4-C5 7°; C8-N9-C10-F11 -57°; C16-C17-N18-O19 -176°; C17-N18-O19-H40 -119° | 3.14
4: H20-N1-C2-O3 169°; N1-C2-C4-C5 61°; C8-N9-C10-F11 -73°; C16-C17-N18-O19 73°; C17-N18-O19-H40 -125°; C2 on C4 axial; C5 on C4 equatorial; N9 on C13 equatorial; N18 on C17 axial | 3.49
5: H20-N1-C2-O3 10°; N1-C2-C4-C5 58°; C8-N9-C10-F11 -71°; C16-C17-N18-O19 152°; C17-N18-O19-H40 -124°; C2 on C4 axial; C5 on C4 equatorial; N9 on C13 equatorial; N18 on C17 axial | 5.63

NC(=O)[C@@]12CCCCN(C(F)F)[C@H]1CCC[C@H]2NO:

1: H20-N1-C2-O3 -164°; N1-C2-C4-C5 73°; C8-N9-C10-F11 47°; C16-C17-N18-O19 -66°; C17-N18-O19-H40 122°; C2 on C4 axial; C5 on C4 equatorial; N9 on C13 equatorial; N18 on C17 equatorial | 0.00
2: H20-N1-C2-O3 -5°; N1-C2-C4-C5 -101°; C8-N9-C10-F11 160°; C16-C17-N18-O19 32°; C17-N18-O19-H40 77°; C2 on C4 axial; C5 on C4 equatorial; N9 on C13 equatorial; N18 on C17 equatorial; hydrogen bond N1-H···N9 2.11 Å; hydrogen bond O19-H···O3 1.80 Å | 4.97
3: H20-N1-C2-O3 180°; N1-C2-C4-C5 63°; C8-N9-C10-F11 151°; C16-C17-N18-O19 -66°; C17-N18-O19-H40 -122° | 5.60
4: H20-N1-C2-O3 162°; N1-C2-C4-C5 -177°; C8-N9-C10-F11 57°; C16-C17-N18-O19 -54°; C17-N18-O19-H40 -127°; C2 on C4 axial; C5 on C4 equatorial; N9 on C13 equatorial; N18 on C17 equatorial | 6.12
=====

**Task**
Write out the line before this that has "5.42".

**Answer**
5: H20-N1-C2-O3 -7°; N1-C2-C4-C5 65°; C8-N9-C10-F11 -57°; C16-C17-N18-O19 61°; C17-N18-O19-H40 124° | 5.42

Have Video Games Become More Engaging than Movies?
I’ve had a strange realization over the past few weeks, and I’ll be curious to see if any of you agree with me. For compiling my list of five movie moments that actually scared me, I had to reach all the way back to Jurassic Park to even find a fifth one, and that was because I was like seven at the time.
Furthermore, these moments only scared me when I was at a theater in pitch blackness with a giant screen. Any movie I’ve seen on DVD hasn’t actually frightened me at all. But what has? Video games.
That’s right, it seems that horror video games are replacing horror movies as the primary way to scare grown men. This got its start way back when Silent Hill and Resident Evil were new series, but now it’s progressed to titles like Dead Space, Amnesia and the below Nightmare House mod for Half-Life 2. There are countless videos of players on the internet screaming in terror as a result of these games, despite being on a half sized screen smaller than a movie theater or a TV.
Why is this the case? Because with video games, you ARE that person. Especially in titles like Amnesia or Nightmare House, it’s a first person view where YOU’RE the one holding the flashlight or beating zombies to death with an axe. The effect of jump moments is way more profound if you’re the one controlling the character, and a nice pair of headphones and a dark room amplify the effect so much that some people literally can’t even play these games as they’re so stressful.
I think this speaks to a larger picture of how video games can actually be a more impactful form of media than movies. Another example moving out of the horror genre would be that of the action film. I can watch any number of war movies full of gunfire and explosions, but outside of a select few, the experience will pale in comparison to something like Modern Warfare, where I watch a nuke detonate in front of me and make my character crawl out of the wreckage of a helicopter only to die of radiation. Or in the sequel, where I witnessed, and actually participated in a massive terrorist assault on an airport, gunning down pleading civilians as part of an undercover operation. These kind of moments stay with you, and I haven’t been able to say the same for many movies recently.
I’ll take one last step even further. Love stories. I can watch a number of romantic films, comedy or otherwise, and even enjoy a few of them. I may appreciate the relationship between Tom and Summer during their 500 day or the duo from Once, but always I’m enjoying OTHER people’s relationships.
But take a game like Mass Effect, where the love story focuses on YOU. Granted character depth generally isn’t quite at the level of movies yet as relationship paths are limited to a handful of conversations, but I’ll be damned if there weren’t some emotional moments found in those games, getting to know crewmates like Ashley and Liara, and later expanding to Miranda, Tali or Jack in the later game and pursuing an actual relationship with them amidst the apocalypse. You’re not watching a romance from the outside, here, Shepard is YOU, and you feel far closer to the story than you would otherwise.
Maybe this is just me, and I’m a huge dork able to get lost in these video game worlds on occasion, but I really have to say I’ve had more memorable game moments than movie moments in the last few years, and I think the medium is really moving ahead by leaps and bounds to become the best form of escapism out there.
The only problem for me is the amount of time a video game can take to really draw you in. Yes, games like Silent Hill can scare the crap out of you from the first moments, but as for titles like Mass Effect, most people just don’t have the time to sink in daily to garner a true emotional response. If you play through a game like that sporadically due to raising children, a busy work week, etc, there is no way that the big emotional moments are going to mean as much to you as the gamer that has sat down and played through it in a few days.
To me, this is why movies still provide better escapism. That, and the fact that movies offer a far more varied scope of experiences.
To answer the title question: almost. When people who arent gamers can sit and watch then yes. As long as you are a player though, much better than movies. I havent encountered many video games where my wife would sit and watch me play because it was that entertaining. Resident Evil 4 was close. Any suggestions?
I’ve been making this argument for a while, but with regard to video games being more engaging than books. Same concepts, more or less. I argue that because the details of a book don’t need to be explained to you (they’re expressed visually) and because you are a part of the decision making process in the story, you become more invested in the game’s characters and story.
I completely agree with your article as it applies to Horror and Adventure games, but Love stories are more effective in movies, I think. That’s because in movies the characters are going to give the right response to your emotional prodding. In games like ME2, I can spend a while giving the wrong prompts to my female party members and really kill the mood for myself (odd to write that) in doing so. In a movie, it’s all scripted, which is a better thing for Love stories than it is for Horror or Adventure games.
Still, I’m glad you’re making this point. Comic books evolved from Action Comics to Watchmen; movies evolved from slapstick “Talkies” to the 9.5 hour LOTR epic; games are evolving from Intellivision to Super Mario Bros. to Uncharted/Mass Effect/Final Fantasy. At some point, people will submit to the reality that games are a viable medium for expressing gripping, beautiful and emotional content. But, for now, I’ll accept the fact that video games are derided as childish and not suitable for people above 30…. Once old people are pushed off of the bully pulpit and people like us are the “old folks” I think we’ll see video games respected just like movies and books.
Btw, imagine when the LA Noire face recognition technology is improved and then applied to games universally…. I think that will be necessary before Love stories can be portrayed in video games as well as the other genres.
The opposite thing happened to me, I was playing and showing off Crysis 2 to a bunch of friends, and they were good just by watching me play for 2hrs or so. And some of them had their gfs with them. It was pretty neat. However if I put them to watch Dead space, the girls would probably run away 😛
Let me be clear, I’m not saying that WATCHING someone play a game is more entertaining than a movie (though sometimes it can be fun depending on the game as has been mentioned), but PLAYING actually gets a better reaction out of you, the consumer.
Yes i understood that, it’s the interaction that catches u, it’ll never be the same feeling for the spectator as to the player.
My point was that some games are becoming even better to watch than most movies.
I agree with the article, I can even sit down and watch someone’s “Let’s Play..” Series on youtube for hours. There have been games in which the love story has captivated me, one that stands out is in Final Fantasy X. Horror games is a no brainer when comparing to movies, and action games can win 50% of the time. Movies to me are still a little ahead but it is getting to the point where games will be getting better. Give it a few more years.
Naah, only for gamers. Watching my brother play is not more entertaining that reading a book or watching a movie ( at least decent one).
No. No they have not.
Also my friend and I always talked about how in the FEAR games for PC, you’re like 8 inches away from the screen as apposed to 10-20 feet, and no matter what, the scary shit wont go down until you build up the courage to walk forward. Movies happen no matter what, you can just close your eyes and wait.
I thinks it’s safe to say that movie quality has gone down over the last few years, whereas Video games are still constantly innovating. Reason, gamers and gamer companies don’t just care about money. Protip: Hollywood only cares about money.
Regarding horror scenes in video games, i’ll just show you these two scenes:
And i rest my case. No horror movie can make you feel that way
Dragon Age: Origins had phenomenal love stories and character development along those lines. Way better than most roms/rom coms I’ve seen. Glad it evolved past the Mass Effect “have 3 conversations with someone, then sex” deal. It’s become friends, talk, laugh, fall in love, et cetera.
But you’re only comparing games with genre movies. While I can still happily argue that the average game is nowhere near the innovative power of a good movie, I do recognise that a dedicated gamer will not find what they are looking for in an average Hollywood film, but I doubt very much that games will ever achieve a contribution to match The Godfather or Cinema Paradiso, to pick very random examples.
The very notion of cinema stretches far beyond California. It’s telling that when you talk about scary films, you come up with Jurassic Park, which granted, is scary, but is not a dedicated Horror film, so have you considered Spanish, Italian, Japanese or Korean cinema? If don’t like subtitles have you at least tried Antichrist?
The best films are not merely about getting an instant reaction; you talk about “engaging” and “emotion”, but your examples are fleeting reactions, not deep, possibly spiritual connections, which films can achieve. Again, you stick too strongly to Western film too. Once? Ok, but watch In The Mood For Love and then find me a game that even comes close.
In the end it’s largely a moot point. Comparing games with books and films is absurd beyond mere entertainment; cinema moved past that by the 1920s and the average blockbuster is merely a side-effect of what is a pure art form. With a book or a film you should be willing to put yourself in the hands of a single ‘voice’. Let the author or director express an idea and manipulate your perception of it. With a game, it’s purely the interactive visceral experience you’re after and they are brilliant at it.
Actually I just started L.A. Noire and it is superb, I really like it. But it has zero chance of matching the best of that film genre. There is something new to find every time you watch Double Indemnity, Vertigo or L.A. Confidential. As soon as the game passes control over to you, it can only enhance what those films achieve, not replace it.
Finally before you get too carried away, games are falling into the same trap of Hollywood anyway. When predictable crap like Modern Warfare is entering its third sequel, with a handful of look-a-likes as competition, you surely have to question where all that innovation has gone when they are clearly pandering to a mass audience.
I must politely disagree with Moviegoose. The question was, have video games become more engaging than movies. I argue that they were as soon as they gave you a story that you could change.
Taking Mass Effect as an example, ultimately the story you play through is going to be directed by the game, but the way that you play it will be different to others, meaning that each person will have differences and it is these differences that give the player ownership of their experience.
My play through was my own, my Shepard was my own, it is this ownership that engages the character.
I love Star Wars, but Luke Skywalker is always going to be Luke Skywalker. That universe is one I will enjoy and want to view, but I do not feel a part of it.
You mention it in your own response, that a movie is a voice, expressing an idea to you. However it is a voice coming from a loudspeaker, not a conversation.
I will agree that some games are becoming too mainstream. I do not feel immersed in Modern Warfare games. I can appreciate the story they tell, and in that way feel they are more like movies, however I do not feel anything from that story, similarly to movies. I have no agency over the events, and because of that I do not have the engagement with either the character or the story.
Top that point I also say that games are not just AAA blockbusters. There are a number of indy games out there that use emergent gameplay to create stories and worlds that are given life only as much as the player is willing to invest, to that end they are created only if they engage with the player.
You also said that the average game is nowhere near the innovative power of a good movie, could you give me some examples? I have grown very distanced from TV and movies lately, but would love to see some people trying new things.
I still love movies, and I love seeing things that can only be done in movies (the hallway fight in Inception and revenge of the giant face from inglourious Basterds are the two most recent examples), but I am a games person.
Sorry, took me a while to reply! I do take your points, Alaxander, but you reveal the problem when you say a movie is a voice in a loudspeaker, not a conversation. Forgive me for being indistinct, but it is a conversation of sorts, with your mind. The filmmaker is asking you to engage with him and then he will manipulate your perception and ask you to grasp his idea. The whole point of this discussion though is that you might not find movies engaging anyway, but the examples you’ve mentioned are largely trying to entertain you. That might sound ridiculous, but what I mean is that the best films, the real classics, are not obvious.
You ask for examples of innovation, but when I originally responded I was thinking more of the history of film and titles as diverse as Sunrise, City Lights, The Apartment, Vertigo, Once Upon A Time In The West, Suspiria, Texas Chainsaw Massacre… the list is quite literally, endless. What I’m trying to point out is how much depth there is to cinema and how fundamentally challenging it can be, while the limits of a games narrative are quickly exhausted and falls into predictability. But it is at least a young medium and goodness knows where we’ll be in 30 years. Games have a long way to mature.
It is true that Hollywood is currently in rut and the obsession with 3D is a desperate mistake as an example. But for a brand new film that isn’t trying to purely entertain, try Confessions. I only saw it the other night and it’s a fascinating piece of work. Very grim, but astonishing. I think of it now, because you’re keen on taking a part in the story as a game allows you to do, but Confessions demonstrates why that is absolutely impossible in many cases. It’s too intricate and challenging. And yes, absolutely engaging without recourse to overblown set-pieces. It makes an interesting companion to OldBoy, another incredibly innovative story that challenges you to think about it still, days later.
They are both tough to watch, but film in it’s purest form is not always easy. The same can be said of any art. I have yet to find a game as challenging on that level, because your mind can persuade you to stop playing, but it’s harder to stop watching. The best films make you freeze to the spot, which a game by definition will never do.